Saturday, December 25, 2010

Christmas With the Martins

What follows is a data listing that someone left in the page.
/*
## Relaxed crystal structures (computed, machine-learned potential, ±5 kJ/mol per atom)

### BNH6
Space group Pmn2_1 (No. 31), 16 atoms in the conventional cell
Cell: a = 5.538 Å, b = 4.526 Å, c = 4.943 Å
B ×2 at 0.5000 0.1557 0.9941; neighbours 3 H at 1.21 Å, 1 N at 1.59 Å
H ×4 at 0.8195 0.7461 0.3881; neighbours 1 B at 1.21 Å
H ×4 at 0.8516 0.8240 0.9023; neighbours 1 N at 1.02 Å
H ×2 at 0.0000 0.1137 0.4873; neighbours 1 B at 1.22 Å
H ×2 at 0.5000 0.4769 0.3243; neighbours 1 N at 1.02 Å
N ×2 at 0.0000 0.7466 0.8030; neighbours 3 H at 1.02 Å, 1 B at 1.59 Å
Volume 61.9 Å³ per formula unit, formation energy -215 kJ/mol

### NaH8BN2
Space group P2_1/c (No. 14), 48 atoms in the conventional cell
Cell: a = 7.422 Å, b = 6.304 Å, c = 9.008 Å, β = 106.80 °
Na ×4 at 0.9046 0.2645 0.3495; neighbours 3 H at 2.37–2.46 Å, 2 N at 2.44 Å, 3 B at 2.98 Å
B ×4 at 0.1802 0.2705 0.6663; neighbours 4 H at 1.22 Å, 3 Na at 2.98 Å
H ×4 at 0.0551 0.1372 0.6358; neighbours 1 B at 1.22 Å
H ×4 at 0.1617 0.3877 0.5545; neighbours 1 B at 1.22 Å, 2 Na at 2.37–2.46 Å
H ×4 at 0.3330 0.1830 0.6967; neighbours 1 B at 1.22 Å
H ×4 at 0.1705 0.3765 0.7779; neighbours 1 B at 1.23 Å, 1 Na at 2.42 Å
H ×4 at 0.5260 0.2939 0.8968; neighbours 1 N at 1.02 Å
H ×4 at 0.6808 0.4529 0.0088; neighbours 1 N at 1.01 Å
H ×4 at 0.5393 0.1751 0.1322; neighbours 1 N at 1.02 Å
H ×4 at 0.6927 0.0236 0.0845; neighbours 1 N at 1.01 Å
N ×4 at 0.6656 0.1751 0.1092; neighbours 2 H at 1.01 Å, 1 N at 1.44 Å, 1 Na at 2.44 Å
N ×4 at 0.6567 0.3001 0.9739; neighbours 2 H at 1.01 Å, 1 N at 1.44 Å, 1 Na at 2.45 Å
Volume 100.9 Å³ per formula unit, formation energy -251 kJ/mol

### H6B6NO6
Space group P2_1/c (No. 14), 76 atoms in the conventional cell
Cell: a = 7.410 Å, b = 10.264 Å, c = 11.401 Å, β = 128.93 °
B ×4 at 0.6080 0.9782 0.9022; neighbours 1 O at 1.40 Å, 5 B at 1.72–1.95 Å
B ×4 at 0.3392 0.9157 0.8275; neighbours 1 O at 1.40 Å, 5 B at 1.72–1.96 Å
B ×4 at 0.5905 0.8453 0.0048; neighbours 1 O at 1.36 Å, 5 B at 1.80–1.88 Å
B ×4 at 0.7968 0.9810 0.1214; neighbours 1 O at 1.35 Å, 5 B at 1.77–1.95 Å
B ×4 at 0.6717 0.1226 0.0082; neighbours 1 O at 1.38 Å, 5 B at 1.77–1.96 Å
B ×4 at 0.3799 0.0927 0.8365; neighbours 1 O at 1.43 Å, 5 B at 1.79–1.83 Å
H ×4 at 0.6805 0.8657 0.7939; neighbours 1 O at 0.97 Å
H ×4 at 0.0827 0.7942 0.6817; neighbours 1 O at 0.97 Å
H ×4 at 0.6828 0.7028 0.9331; neighbours 1 O at 0.98 Å
H ×4 at 0.1162 0.9799 0.1863; neighbours 1 O at 0.98 Å
H ×4 at 0.7694 0.2664 0.9390; neighbours 1 O at 0.98 Å
H ×4 at 0.1161 0.1947 0.6600; neighbours 1 O at 0.97 Å
N ×4 at 0.4572 0.9786 0.5209; neighbours 1 N at 1.10 Å
O ×4 at 0.7230 0.9493 0.8443; neighbours 1 H at 0.97 Å, 1 B at 1.40 Å
O ×4 at 0.2109 0.8392 0.6971; neighbours 1 H at 0.97 Å, 1 B at 1.40 Å
O ×4 at 0.6919 0.7300 0.0190; neighbours 1 H at 0.98 Å, 1 B at 1.36 Å
O ×4 at 0.0237 0.9470 0.2148; neighbours 1 H at 0.98 Å, 1 B at 1.35 Å
O ×4 at 0.8150 0.2230 0.0302; neighbours 1 H at 0.98 Å, 1 B at 1.38 Å
O ×4 at 0.2781 0.1759 0.7086; neighbours 1 H at 0.97 Å, 1 B at 1.43 Å
Volume 168.7 Å³ per formula unit, formation energy -1948 kJ/mol

### H4B5NO8
Space group Pbca (No. 61), 144 atoms in the conventional cell
Cell: a = 7.477 Å, b = 12.012 Å, c = 14.640 Å
B ×8 at 0.0419 0.2759 0.8717; neighbours 4 O at 1.46 Å
B ×8 at 0.9043 0.0971 0.9193; neighbours 3 O at 1.34–1.39 Å
B ×8 at 0.9724 0.4729 0.8433; neighbours 3 O at 1.34–1.38 Å
B ×8 at 0.1914 0.4291 0.9542; neighbours 3 O at 1.35–1.38 Å
*/
-- end --

It was once again our turn to spend Christmas with Michelle's family.  Everyone, but Jill and Brian, and Cameron and Rachel were able to make it this year.  Grandma and Grandpa Woolley also came down to Orem for Christmas Eve. 
We had a lovely dinner and then heard a wonderful Christmas message by Carol.  We ended up skyping with Cameron and Rachel so they could hear the message.  After the message we all sat around and talked while the kids played.   
We then had our traditional Christmas games.  The first was pin the nose (gum) on Rudolph.  The one where you get to chew your own piece of gum and then try and play a pin the tail on the donkey type of game.
Then Carol pulled out a homemade piñata she made with her cub scouts that looked like Santa Clause.  It was the perfect thing to do.  Try and break open Santa’s head to celebrate Christmas.   
The children started first and then the girls.  Unfortunately Nettie hit the jack pot and cracked his head open first before the guys got a turn.   
We all raced to get the candy after we gave the kids a few moments themselves.  We took a quick picture and then headed back inside to enjoy the warmth and continue to chat it up.   
Before going to bed we all open up the gifts given to us in the sibling exchange.  This year Russell and Nicole had us.  I got a gift certificate to use on iTunes and Michelle got one of her favorite gifts, a red lifeguard sweatshirt.  She was so excited when she opened it.  
They did a good job.  After one last look at all of the presents under the tree we got a good night’s sleep.
On Christmas morning before we opened up all of our presents we put together one of Drew’s so he had something to play with.  It was a little walker that turned into a little car. 
Since he was getting tired we put him to bed while we finished opening all of our presents.  Michelle’s parents like to give us a check for Christmas and ask that we buy gifts with it, wrap them, and then put them under the tree so they are surprised.   
After Drew woke up from his nap we let him open his presents or at least try and open them himself.  We can’t wait till he knows what is going on and will get excited.   
We lounged around for a while and got ready for the day before we went to visit Nana and Grandpa Bill at their house in Murray. 
We then went to Grandma and Grandpa Woolley’s house to visit with them and get together with our other cousins and also visit with Uncle Dan’s family who was in town for the holidays. 
The day went by with a flash and can’t believe it is over.    The New Year will be here before we know it.  Where did the time go?


Nettie Martin said...

And Michelle accused me of taking the candy from the pinata? Love the recap!

Jill said...

Next comes simulation data. The piece continues afterwards.
CsMnQ in P4/nmm (No. 129): Q = As, Sb and Bi (calculated, ±5 kJ/mol per atom)

compound,a (Å),c (Å),volume per formula unit (Å³),energy of formation (kJ/mol)
CsMnAs,4.470,8.553,85.5,-177
CsMnSb,4.780,8.776,100.2,-148
CsMnBi,4.872,8.870,105.3,-107

XMo3S3 in P6_3/m (No. 176): X = K, Rb and Cs (±0.7 kcal/mol per atom)

compound: KMo3S3, RbMo3S3, CsMo3S3
a (Å): 8.671, 8.896, 9.192
c (Å): 4.406, 4.409, 4.410
volume per formula unit (Å³): 143.4, 151.1, 161.3
formation energy (kcal/mol): -142, -144, -148

XMo3Te3 in P6_3/m (No. 176): X = K, Rb and Cs (±0.03 eV/atom)

KMo3Te3: a 9.551 Å; c 4.582 Å; volume per formula unit 181.0 Å³; energy of formation -0.548 eV/atom. RbMo3Te3: a 9.759 Å; c 4.581 Å; volume per formula unit 188.9 Å³; energy of formation -0.560 eV/atom. CsMo3Te3: a 10.034 Å; c 4.576 Å; volume per formula unit 199.5 Å³; energy of formation -0.586 eV/atom.

TMo9S9 in P6_3/m (No. 176): T = K, Rb and Cs (±0.7 kcal/mol per atom)

compound  a (Å)  c (Å)   T–S distance (Å)  formation energy from the elements (kcal/mol)
KMo9S9    8.473  13.103  3.24              −290
RbMo9S9   8.699  13.097  3.33              −290
CsMo9S9   9.005  13.092  3.42              −292

RNdTe2 in R-3m (No. 166): R = K, Rb and Cs

compound  a (Å)  c (Å)   volume per formula unit (Å³)  R–Te distance (Å)  energy of formation (kcal/mol)
KNdTe2    4.545  24.256  144.7                         3.49               -151
RbNdTe2   4.570  25.190  151.8                         3.61               -151
CsNdTe2   4.590  26.348  160.3                         3.76               -153

CsNiL3 in P6_3/mmc (No. 194): L = F, Cl and Br (±0.03 eV per atom)

compound  a (Å)  c (Å)  L–Ni distance (Å)  energy of formation (eV per formula unit)
CsNiF3    6.173  5.200  2.00               −13.00
CsNiCl3   7.084  5.883  2.40               −8.25
CsNiBr3   7.409  6.184  2.55               −6.52
-- end --

I so missed ya'll this year. These pics just about killed me. And to think we had the week off to surprise ya'll and then, at the worst time, I get pregnant! Oh well, maybe in 2 years.